

" I'll win, trust me. I'll get the others and Leigh to go up there and tell the truth. Don't worry about it." Brian gave Denise a hug.

Then next few days were hard for the Littrell's. Social Services were calling everyday demanding Brian to give Denise up. He refused. Brian knew Denise's mom was gonna take him to court. He soon got ready.

On November 8th, Denise's mom finally had Brian go to court. She was sick of waiting. Brian had called the other's to come down and testify. Brian hated to take them away from their vacation. " Nick, you have to come! You're her friend!" Brian said.

" Okay, all right, okay, fine, I go!" Nick said.

" Thank you, Nicky."

" Don't call me Nicky."

" Okay, I'll see you at 2."

" Bye."

Denise walked down the stairs slowly in her suit. " Hey, you nervous?" Brian asked her.

" Brian, I don't want to leave. My mom don't give a crap about me." Denise cried.

" Don't cry. It'll be okay."

" Yeah, I guess. Is Nick coming?"

" Yeah. He has to come, he's your friend."

" Brian! It's time to go!" Leigh yelled.

" Well, this is it."

Leigh came downstairs. " Denise, if Brian doesn't win, I'll come and visit you. Okay?"

" Yeah. I'd like that." Denise said.

" I knew you would."

Everyone went out the door and into the car. They drove 15 minutes to the courthouse. They were about 20 minutes early. They waited outside for the others to show up. Nick was the last to come as Kevin was first. AJ and Howie showed up at the same time.

Everyone went in and took their seats. " All rise!" the cop said. Everyone stood up.

The article is interrupted here by calculated results:
Relaxed molecules, calculated positions (Å). Atoms in no particular order

atom  x (Å)  y (Å)  z (Å)
H1    -1.79  1.56   0.58
H2    -2.08  -0.94  -1.49
H3    -0.26  1.75   -1.44
S4    -1.91  0.25   -2.09
C5    1.22   -0.81  -0.18
Br6   2.31   0.06   2.28
H7    -0.75  0.39   2.41
H8    2.05   -1.48  -0.37
C9    0.78   -0.65  1.22
C10   0.65   -0.15  -1.20
C11   -0.38  0.26   1.41
H12   1.01   -0.30  -2.21
C13   -0.95  0.91   0.39
C14   -0.51  0.77   -1.03
H15   0.62   -1.61  1.70

SMILES: S[C@@H]1C=C[C@@H](Br)C=C1

---

atom  x (Å)  y (Å)  z (Å)
C1    -0.42  -1.01  -3.67
H2    -1.09  -1.79  0.81
C3    0.34   1.84   1.03
C4    1.07   -1.76  -2.07
H5    -2.20  -0.20  2.24
H6    1.37   -1.12  0.48
C7    0.36   -0.85  -1.33
C8    -0.68  -0.79  0.92
O9    -0.86  2.36   4.18
H10   1.88   -2.34  -1.66
C11   0.96   0.96   0.25
S12   -0.86  -0.11  -2.28
C13   -1.30  0.09   1.70
H14   1.05   -2.51  -4.15
C15   -0.36  1.62   3.37
C16   -0.81  1.50   1.92
C17   0.62   -1.85  -3.41
H18   -1.63  2.21   1.79
H19   1.80   1.27   -0.36
H20   0.69   2.87   1.05
C21   0.55   -0.48  0.12
H22   -0.96  -0.87  -4.59
H23   0.49   0.96   3.64

SMILES: O=C[C@@H]1C=C[C@@H](c2cccs2)C=C1

-----

**Isomers of C11H15N4O5PS2, computed (gas phase, 298.15 K, ±1.4 kJ/mol)**

{"isomer": "C[P@@](CS(=O)(=O)c1ccc2c[nH]nc2c1)[C@@H](/C=N\\O)S(N)(=O)=O", "enthalpy_above_the_lowest_of_these_kj_per_mol": 11}
{"isomer": "C[P@@](CS(=O)(=O)c1ccc2c[nH]nc2c1)[C@H](/C=N/O)S(N)(=O)=O", "enthalpy_above_the_lowest_of_these_kj_per_mol": 9}
{"isomer": "C[P@@](CS(=O)(=O)c1ccc2c[nH]nc2c1)[C@@H](/C=N/O)S(N)(=O)=O", "enthalpy_above_the_lowest_of_these_kj_per_mol": 2}
{"isomer": "C[P@@](CS(=O)(=O)c1ccc2c[nH]nc2c1)[C@H](/C=N\\O)S(N)(=O)=O", "enthalpy_above_the_lowest_of_these_kj_per_mol": 0}

-----

Conformers (computed, isolated molecules, atoms numbered as in the SMILES, hydrogens last, machine-learned potential, ±0.4 kJ/mol)

C=C[C@H](CC(C)=O)S/C=C/c1ccc(C)cc1:

conformer: shape | relative energy (kJ/mol)
1: C1-C2-C3-C4 8°; C2-C3-C4-C5 173°; C3-C4-C5-C6 124°; C2-C3-S8-C9 66°; C3-S8-C9-C10 142° | 0.00
2: C1-C2-C3-C4 8°; C2-C3-C4-C5 161°; C3-C4-C5-C6 143°; C2-C3-S8-C9 -169°; C3-S8-C9-C10 -134° | 2.13
3: C1-C2-C3-C4 9°; C2-C3-C4-C5 162°; C3-C4-C5-C6 142°; C2-C3-S8-C9 -169°; C3-S8-C9-C10 -133° | 2.32
4: C1-C2-C3-C4 -118°; C2-C3-C4-C5 75°; C3-C4-C5-C6 -160°; C2-C3-S8-C9 -62°; C3-S8-C9-C10 150° | 4.06
5: C1-C2-C3-C4 -128°; C2-C3-C4-C5 166°; C3-C4-C5-C6 140°; C2-C3-S8-C9 -72°; C3-S8-C9-C10 145° | 5.64

C=C[C@H](CC(C)=O)S/C=C\c1ccc(C)cc1:

1: C1-C2-C3-C4 -120°; C2-C3-C4-C5 73°; C3-C4-C5-C6 -161°; C2-C3-S8-C9 -64°; C3-S8-C9-C10 -166° | 0.00
2: C1-C2-C3-C4 -117°; C2-C3-C4-C5 75°; C3-C4-C5-C6 -159°; C2-C3-S8-C9 -63°; C3-S8-C9-C10 168° | 0.43
3: C1-C2-C3-C4 -125°; C2-C3-C4-C5 165°; C3-C4-C5-C6 143°; C2-C3-S8-C9 -68°; C3-S8-C9-C10 -176° | 2.59
4: C1-C2-C3-C4 -119°; C2-C3-C4-C5 173°; C3-C4-C5-C6 118°; C2-C3-S8-C9 -159°; C3-S8-C9-C10 -148° | 3.59
5: C1-C2-C3-C4 -129°; C2-C3-C4-C5 168°; C3-C4-C5-C6 145°; C2-C3-S8-C9 -59°; C3-S8-C9-C10 -45° | 4.02

C=C[C@H](CC)S/C=C/C(C)(C)C:

1: C1-C2-C3-C4 -128°; C2-C3-C4-C5 64°; C2-C3-S6-C7 -63°; C3-S6-C7-C8 -140°; C7-C8-C9-C10 -2° | 0.00
2: C1-C2-C3-C4 -127°; C2-C3-C4-C5 173°; C2-C3-S6-C7 -64°; C3-S6-C7-C8 -142°; C7-C8-C9-C10 -3° | 1.61
3: C1-C2-C3-C4 -124°; C2-C3-C4-C5 65°; C2-C3-S6-C7 -62°; C3-S6-C7-C8 180°; C7-C8-C9-C10 -2° | 2.46
4: C1-C2-C3-C4 -123°; C2-C3-C4-C5 176°; C2-C3-S6-C7 -59°; C3-S6-C7-C8 149°; C7-C8-C9-C10 -116° | 3.32
(end of the data)

" You may take your seats. I am Judge Alcantar of the 35th District Court in Atlanta, Georgia. We are here upon case 647. Richardsen vs. Littrell." Judge Alcantar said as everyone took their seats. " Mr. Fasterjack, who do you call as your first witness?"

" I call Brian Littrell to the stand." Mr. Fasterjack said. Brian walked up to the stand, put his hand on the bible.

" Do you swear to tell the whole truth, nothing but the truth, so help you God?" the cop asked.

" I do." Brian said. He took his seat.

" Mr. Littrell, how did you meet your daughter?" Mr. Fasterjack asked.

" My cousin brought her in the hotel because she was living in Central Park."

" Who is your cousin?"

" Kevin Richardson.

" Is he in this courtroom."

" Yes, he is."

" When did you decide to adopt Denise?"

" After we ended our tour."

" Did you know a lot about Denise?"

" Yes."

" Have you ever had any disagreements with Denise?"

" Yes, when we were on tour, we had a small fight."

" What was this fight about?"

" I tried to help her, she didn't want help, I said she had problems."

" No further questions."

" Mr. Jameson, do you have any questions for Mr. Littrell?" Judge Alcantar asked.

" No."

" You may step down."

Brian stepped down and took his seat.

" Mr. Jameson, you may call your first witness."

" I call Denise Littrell to the stand." Mr. Jameson said.

" Do you swear to tell the whole truth, nothing but the truth, so help you God?"

" I do." Denise said.

" Denise, would you consider the Littrell's good parents to you?" Mr. Jameson asked.

" Yes, I do."

" Do you consider you real mother a good parent?"

" No, I do not."

" Why?"

" She slapped me, gave me a gash in my arm, and invaded my privacy."

" Objection!" Denise's mom called out.

" Sustained." Judge Alcantar said.

" Have you ever considered running away before."

" On several occasions."

" No further questions."

" Mr. Fasterjack, do you have any questions for Ms. Littrell?"

" Yes. Denise, has the Littrell's been great parents to you?" Mr. Fasterjack asked.

" Yes, they have." Denise replied.

" Have they done anything to upset you in anyway?"

" No, not at all."

" No further questions."

" You may step down." Judge Alcantar said. Denise stepped down and took her seat next to Brian. " We will take a short recess. Court will resume in 30 minutes."

" Did I do a good job?" Denise asked Brian.

" Yes, you did."

" Brian, I have a feeling that you're gonna lose."

" Why?"

" She's my mother and the Judge will not let you take me home. I want to be with you and not her. I mean, you saw my arm."

" But she hasn't been called to the stand yet!"

" It doesn't matter." Denise said sadly. " When the Judge comes out, he's gonna say he made his decision already."

" Denise, you don't know that."

" I've seen it happen in other cases just like this. Brian, I've seen Court TV. I know what I'm talking about."

Brian was gonna cry. " I'm gonna miss you."

" I'll miss you too."

The judge came out and took his seat. " I have made my decision." Denise and Brian looked up at him. " I sentence Denise Littrell life with the Richardsen's unless otherwise the Richardsen's make the decision to put Denise back up for adoption or gives her back to the Littrell's." Judge Alcantar said.

Denise gave Leigh and Brian and the other Backstreet Boys hugs. She walked over to the mother. " We are gonna have a talk when we get to the hotel." Denise's mom said. She walked over to Brian and Leighanne. " I think you would like to come and see what we are going to say. I think you'd be interested in what I'm gonna say."

" Where do you want us to go, and we'll be there." Brian said.

" The Marriott on 42nd. I'll give you time to grab a bite to eat then I'll see you there. Room 69."

" Fine, we'll see you there. Denise, be good and I'll see you later." Leigh said. Brian smiled.

" Okay." Denise said.


At 3pm, the Littrell's and Richardsen's met. Denise was happy to see them. She wasn't all too happy to see her real family. She was mad. Her brother's were acting stupid like usual and her mother remarried. She didn't like her new husband. He had a lot of money and acted snobbish.

" Have a seat." Denise's mom said.

Brian and Leigh sat next to Denise. Denise was happy to sit by them and not her family. " Why did you bring us here?" Brian asked.

" We have decided to give Denise a choice of whom she wants to live with. We know who she'll pick but we want you to know."

" Okay."

" Denise, honey, I think you will like this decision. We want you to pick where you want to live. In Atlanta with the Littrell's or in Florida with us."

" I want to live with Brian." Denise said simply. She didn't even have to think! She knew that from when she first met Leighanne and Brian she wanted to live with them forever.

" Are you sure?"

" Yes, I'm positive."


